Retreats offer an organized opportunity for the spiritually-inclined devotee to share in the ‘satsang’ of divine communion.
For over four decades, our annual weekend retreats held in pristine environs, have brought profound peace and inner awakenings to the serious seeker. The expansion of consciousness and heartfelt commingling of silent minds speaking the language of the soul, have enshrined commitments and also show-cased humility.
In the inner sanctum sanctorum of daily chanting and practice, attendees transcend the hum-drum of daily ‘busyness,’ to nurture and concentrate on the subtle purposes of life.
Our 2023 retreat was held at the Khalsa Centre (Miracle Valley), Mission, B.C., from September 08 to 10.
This beautiful facility bordering on lakes and enveloped in majestic woods, was blessed by the rare presence of SRF monks – Bro. Anantananda and Bro. Dhruvananda. Our heartfelt gratitude to them for the profound and palpable spiritual vibrations, focused guidance, and entertaining stories – all ensconced in Love and Light. In tandem with the verdant locale, tasty vegetarian meals and simple-but-pleasant rooms – this was a serene and ideal experience – nurturing peace and inner upliftment in both the new and the veteran devotees.
2024 Retreat: We take a break from a ‘Retreat’ this year – as we prepare for another blessed event in early October. Watch this website for upcoming news!
2025 Retreat: Potentially, September 05 to 07, 2025 (weekend after Labour Day).
Please check this page in June 2025 or contact us directly.
Time: Check-in – Friday @ 3.00 p.m. onwards; Check-out – Sunday @ 2.00 p.m.
(Friday Supper: 5.30 p.m. to 6.30 p.m. Opening Service: 7.45 p.m.)
2025 Location (subject to confirmation): Khalsa Centre (@ Miracle Valley); 14100 Stave Lake Rd., Mission. B.C. V2V 0A5
Facilities | Kcmc
Cost: To be confirmed (Includes vegetarian meals, but no transportation to and from the venue).
Payment is made by credit card, e-transfer (preferred) or cheque.
The article is interrupted here by a data listing:
/*
Reaction enthalpies from bond strengths, calculated (gas phase, 298.15 K, bond dissociation enthalpies in kJ/mol, ±1.8 kJ/mol)

CC(Cl)[N+](=O)[O-] + Br -> CC(Br)[N+](=O)[O-] + Cl; broken C-Cl in CC(Cl)[N+](=O)[O-] 317, Br-H in Br 365; formed C-Br in CC(Br)[N+](=O)[O-] 257, Cl-H in Cl 431; ΔH 682 - 688 = -6 kJ/mol
*/
The article goes on here.
Accommodation: Living styles are in simple, sparse and clean surroundings. Bathrooms with showers, are shared. Each attendee may have his/her own room consisting of basic amenities. Bedding (sheets, pillows, blankets) and towels are not supplied; a mattress is.
Couples: Facilities permitting, married couples who prefer to share a room, may request the same.
Food: All meals are vegetarian with vegan and (very limited) gluten-free options available, as feasible.
Friday night – Supper from 5.30 p.m. to 6.30 p.m.
Saturday – breakfast, lunch, and dinner.
Sunday – breakfast and lunch (check-out at 2.00 p.m.)
Registration: On a first-come, first-served basis and limited to Lesson Members of the YSS*/SRF* path of meditation. Registration will likely commence in June 2024.
Cancellation: Cancellations are typically limited to those made, up to two weeks prior to the Retreat.
Car Pool: Attendees often like to car pool to the retreat venue. To this end, a sign-up sheet is made available at our Chapel, in the build-up to the big day.
Important: Participants are reminded to attend retreats, in the spirit of ‘silence’ and inner communion, during their entire stay. Please be mindful and respect the similar intent of others.
Yogananda stated – Retreats offer a dynamo of silence, where you may go for the exclusive purpose of being re-charged by the Infinite.